Transnational Health Calls for Collaboration

By:Keenan Brugh Issue: Biennial of the Americas 2010 Section:The Americas Roundtables

In today’s interconnected world, health issues in one country can quickly spread and challenge others.

Transnational-Health-Calls-for-Collaboration Transnational health calls for serious collaboration. That was the goal of the Biennial of the Americas’ Roundtable on Health. By bringing health experts and leaders together, the forum gave rise to intelligent dialogue based on experience and offered practical approaches regarding hemispheric concerns. Some of the topics discussed included responses to contagious outbreaks, clean water and sanitation issues, and the growing prevalence of non-communicable diseases. Throughout the discussion, it became apparent that the issues surrounding health are inseparably tied to other roundtable topics, such as education, poverty levels, and environmental resource use.

Dr. José Angel Córdova Villalobos, Mexico’s Minister of Health, explained what it was like to recognize and respond to a contagious new strain of flu like H1N1. The pandemic was a sobering reminder of how closely the world’s health is tied together and that what happens on one side of the planet can quickly affect those on the opposite side. This reality begs cooperation. Preventative preparation and planning along with real time communication is critical to be able to respond quickly and effectively.

Having systemic procedures in place allowed Mexico to quickly recognize that they were, in fact, experiencing an outbreak of a new flu strain. Despite interest group concerns about initial economic impacts, transparency allowed for a much better international understanding and response. Action plans such as education campaigns, vaccine distribution, and thermal scanners in airports allowed contamination control efforts to be more effective. Furthermore, the cooperation of the Mexican public in conjunction with the ministry’s campaign was outstanding. Shutting down public places in Mexico City, the most populated city in Mexico, was a huge accomplishment. Critically important was the open communication with officials from other governments. Such collaborative efforts allowed a quicker and more complete world understanding and prevented an even worse pandemic. These crucial actions helped to prevent infections, saved lives, and reduced the economic impact of the virus. This case serves as a great example of ideas that have been implemented and how these actions will influence the future of transnational health concerns. Preventative preparation and planning along with real time communication is critical to be able to respond quickly and effectively.

Clean water and sanitation access are also critical factors for basic health. “In Central and South America, one of five do not have access to good clean water,” said roundtable moderator Dr. Douglas Jackson of Project C.U.R.E. An enormous amount of time and money is lost because people must travel long distances to collect water which prevents, primarily women and children, from working or attending school, further detracting from the economy. Additionally, those who become ill from waterborne diseases experience extreme pain and often do not have access to health care. In fact, diarrhea is one of the leading causes of death of children under five in Haiti. Even before the earthquake, children could expect to fall ill between four and six times a year. Sanitation and infrastructure improvements have been made in many countries, but people are facing continual challenges. “In Central and South America, one out of five do not have access to good clean water.” - Dr. Douglas Jackson

Next comes calculated results. The article continues afterwards.
~~~
## Calculated vibrations of C=CC[C@](N)(O)Cc1ccc(C(F)(F)F)cc1, C12H14F3NO (gas phase, harmonic)

Vibrational wavenumbers, cm⁻¹: 5, 36, 44, 51, 81, 101, 123, 175, 184, 241, 268, 292, 298, 348, 353, 399, 406, 411, 416, 428, 445, 480, 505, 558, 584, 605, 639, 646, 705, 754, 779, 812, 824, 837, 858, 871, 912, 919, 950, 957, 978, 992, 1002, 1035, 1040, 1048, 1091, 1120, 1135, 1173, 1175, 1203, 1207, 1228, 1238, 1265, 1285, 1317, 1327, 1340, 1356, 1359, 1371, 1431, 1450, 1455, 1478, 1488, 1560, 1628, 1651, 1668, 1690, 3050, 3060, 3105, 3116, 3141, 3150, 3186, 3197, 3209, 3212, 3236, 3503, 3597, 3828
Zero-point energy: 6.675 eV
Entropy at 298.15 K (vibrations below 60 cm^-1 counted as 60): 542.1 J/(mol K)
Rotational constants (GHz): 1.457, 0.171, 0.168

-----

# Calculated conformers (isolated molecules, atoms numbered as in the SMILES, hydrogens last, ±0.4 kJ/mol)

## C=C[C@H]1CCC[C@@H](N)O1

| conformer | shape | relative energy (kJ/mol) |
| --- | --- | --- |
| 1 | C1-C2-C3-C4 -120°; C6-C7-N8-H21 61°; C2 on C3 equatorial; N8 on C7 equatorial | 0.00 |
| 2 | C1-C2-C3-C4 113°; C6-C7-N8-H21 178°; C2 on C3 equatorial; N8 on C7 equatorial | 1.34 |
| 3 | C1-C2-C3-C4 -119°; C6-C7-N8-H21 -175°; C2 on C3 equatorial; N8 on C7 equatorial | 14.92 |
| 4 | C1-C2-C3-C4 111°; C6-C7-N8-H21 -176°; C2 on C3 equatorial; N8 on C7 equatorial | 16.43 |
| 5 | C1-C2-C3-C4 -124°; C6-C7-N8-H21 -70°; C2 on C3 equatorial; N8 on C7 equatorial | 17.96 |

## CN(C)c1ccc2nc(S(C)(=O)=O)[nH]c2c1

| conformer | shape | relative energy (kJ/mol) |
| --- | --- | --- |
| 1 | C1-N2-C4-C5 -24°; N8-C9-S10-C11 50° | 0.00 |
| 2 | C1-N2-C4-C5 -49°; N8-C9-S10-C11 -50° | 0.03 |
| 3 | C1-N2-C4-C5 -50°; N8-C9-S10-C11 54° | 0.11 |
| 4 | C1-N2-C4-C5 -34°; N8-C9-S10-C11 -54° | 0.21 |

## COc1ccc([C@H](C=O)/C=C\C(C)(C)C)cc1

| conformer | shape | relative energy (kJ/mol) |
| --- | --- | --- |
| 1 | C1-O2-C3-C4 -179°; C5-C6-C7-C8 -90°; C6-C7-C8-O9 -121°; C6-C7-C10-C11 -71°; C10-C11-C12-C13 -148° | 0.00 |
| 2 | C1-O2-C3-C4 -180°; C5-C6-C7-C8 -83°; C6-C7-C8-O9 -124°; C6-C7-C10-C11 -73°; C10-C11-C12-C13 -21° | 0.08 |
| 3 | C1-O2-C3-C4 0°; C5-C6-C7-C8 -71°; C6-C7-C8-O9 106°; C6-C7-C10-C11 -84°; C10-C11-C12-C13 -132° | 1.50 |
| 4 | C1-O2-C3-C4 2°; C5-C6-C7-C8 -83°; C6-C7-C8-O9 -120°; C6-C7-C10-C11 -93°; C10-C11-C12-C13 168° | 3.08 |
| 5 | C1-O2-C3-C4 -1°; C5-C6-C7-C8 53°; C6-C7-C8-O9 -116°; C6-C7-C10-C11 -124°; C10-C11-C12-C13 -178° | 3.21 |

## CC(=O)NCCCCCC1CC1

| conformer | shape | relative energy (kJ/mol) |
| --- | --- | --- |
| 1 | C1-C2-N4-C5 177°; C2-N4-C5-C6 -82°; N4-C5-C6-C7 172°; C5-C6-C7-C8 -58°; C6-C7-C8-C9 -54° | 0.00 |
| 2 | C1-C2-N4-C5 175°; C2-N4-C5-C6 -81°; N4-C5-C6-C7 179°; C5-C6-C7-C8 -180°; C6-C7-C8-C9 -179° | 1.64 |
| 3 | C1-C2-N4-C5 178°; C2-N4-C5-C6 -81°; N4-C5-C6-C7 -63°; C5-C6-C7-C8 -179°; C6-C7-C8-C9 -179° | 1.87 |
| 4 | C1-C2-N4-C5 179°; C2-N4-C5-C6 -85°; N4-C5-C6-C7 178°; C5-C6-C7-C8 179°; C6-C7-C8-C9 -177° | 3.35 |
| 5 | C1-C2-N4-C5 176°; C2-N4-C5-C6 -77°; N4-C5-C6-C7 -55°; C5-C6-C7-C8 -61°; C6-C7-C8-C9 -177° | 3.63 |

## FC(F)(F)[C@]12CCCCCN[C@@H]1CCCNC2

| conformer | shape | relative energy (kJ/mol) |
| --- | --- | --- |
| 1 | F1-C2-C5-C6 -177° | 0.00 |
| 2 | F1-C2-C5-C6 -173° | 5.15 |
| 3 | F1-C2-C5-C6 -58° | 5.20 |
| 4 | F1-C2-C5-C6 64° | 10.71 |
| 5 | F1-C2-C5-C6 163° | 15.23 |

## CC(=O)O/C=N/N

| conformer | shape | relative energy (kJ/mol) |
| --- | --- | --- |
| 1 | C1-C2-O4-C5 -178°; C2-O4-C5-N6 -173°; C5-N6-N7-H12 -153° | 0.00 |
~~~
-- end --

The Central American Water Tribunal has issued a warning about water shortages in the region’s future. They say that the amount of available water per capita has dropped by 60% since 1950 and will continue to decline. Human environmental impacts play an important role in this decline. In El Salvador, for example, rivers often run dry in the summer months because excessive tree clearing has altered the water cycle, explained Mauricio Cermeno of the Salvadoran Ecological Union. People can make changes by being future-oriented, like Colombia’s National Planning Department which is working with cities to make plans to prevent a severe municipal water shortage in the future.

The piece is interrupted here by calculated results:
Conformers (computed, gas phase, atoms numbered as in the SMILES, hydrogens last, from a machine-learned potential, ±0.4 kJ/mol)

C[C@H]1CCC[C@H]1C(=O)[C@H]1CC[C@@H]2CCCC[C@@H]21:

conformer: shape, ΔE (kJ/mol)
1: C5-C6-C7-O8 33°; C6-C7-C9-C10 72°; C11 on C12 equatorial; C9 on C17 axial, 0.00
2: C5-C6-C7-O8 12°; C6-C7-C9-C10 76°; C11 on C12 axial; C9 on C17 equatorial, 3.61
3: C5-C6-C7-O8 62°; C6-C7-C9-C10 -55°; C11 on C12 equatorial; C9 on C17 axial, 5.21
4: C5-C6-C7-O8 44°; C6-C7-C9-C10 171°; C11 on C12 axial; C9 on C17 equatorial, 5.40
5: C5-C6-C7-O8 38°; C6-C7-C9-C10 -129°; C11 on C12 equatorial; C9 on C17 axial, 15.18

C[C@H]1CCC[C@@H]1C(=O)[C@@H]1CC[C@H]2CCCC[C@H]21:

1: C5-C6-C7-O8 -99°; C6-C7-C9-C10 -159°; C11 on C12 axial; C9 on C17 equatorial, 0.00
2: C5-C6-C7-O8 -105°; C6-C7-C9-C10 -132°; C11 on C12 equatorial; C9 on C17 axial, 1.62
3: C5-C6-C7-O8 -48°; C6-C7-C9-C10 -71°; C11 on C12 axial; C9 on C17 equatorial, 3.26
4: C5-C6-C7-O8 137°; C6-C7-C9-C10 -150°; C11 on C12 axial; C9 on C17 equatorial, 4.69

C[C@H]1CCC[C@H]1[C@H](C)c1cnn[nH]1:

1: C5-C6-C7-C8 -60°; C6-C7-C9-C10 -121°, 0.00
2: C5-C6-C7-C8 -59°; C6-C7-C9-C10 33°, 4.16
3: C5-C6-C7-C8 -45°; C6-C7-C9-C10 43°, 11.33
4: C5-C6-C7-C8 176°; C6-C7-C9-C10 109°, 12.37
5: C5-C6-C7-C8 55°; C6-C7-C9-C10 -72°, 13.78
Back to the piece.

The great progress in health over the past 50 years is due to the combined efforts of local care providers and regional and worldwide coordination organizations such as the World Health Organization. Dr. Jon Andrus, Deputy Director of the Pan American Health Organization, has had success in many aspects of responding to transnational threats of communicable diseases like polio. He says that, “Before, we lived in an era where infectious diseases were the biggest threat, but now, even in developing countries, the greatest cause of death is non-communicable diseases.” Of course contagious diseases still remain a threat, but this change is a sign of the progress that has been made and the new challenges that must still be faced. Dr. Andrus believes the health gains achieved through safe water, immunization, and sanitation will be reversed if we don’t tackle childhood obesity. “We see a lot of people who have what could be considered a self-induced disease,” says Dr. Patricia Gabow, CEO of Denver Health and Hospital. “We need to give people the tools to take control of their own health,” said Dr. Jeffrey Sturchio, President of Global Health Councils.

This Roundtable was an eye opening experience. Health is not an isolated issue but it is inextricably linked to other concerns. Health requires cooperation between individuals, communities, health care professionals, businesses, governments, and international organizations. When asked about the value of events like the Biennial Roundtables, Dr. Jon Andrus said, “You can always meet someone who has a connection that can help you with your mission’s work.” He said, “People working together are the key to a healthier future."